Given:
~~~
Conformers (calculated, isolated molecules, atoms numbered as in the SMILES, hydrogens last, from a machine-learned potential, ±0.1 kcal/mol)

C=CO[C@H](/C=C/CCl)OC(F)(F)F:

conformer: shape | ΔE (kcal/mol)
- 1: C1-C2-O3-C4 179°; C2-O3-C4-C5 58°; O3-C4-C5-C6 -132°; C5-C6-C7-Cl8 -117°; O3-C4-O9-C10 -85° | 0.00
- 2: C1-C2-O3-C4 -4°; C2-O3-C4-C5 -164°; O3-C4-C5-C6 126°; C5-C6-C7-Cl8 122°; O3-C4-O9-C10 -156° | 0.03
- 3: C1-C2-O3-C4 -4°; C2-O3-C4-C5 -165°; O3-C4-C5-C6 125°; C5-C6-C7-Cl8 -119°; O3-C4-O9-C10 -156° | 0.16
- 4: C1-C2-O3-C4 -176°; C2-O3-C4-C5 -170°; O3-C4-C5-C6 126°; C5-C6-C7-Cl8 -120°; O3-C4-O9-C10 -138° | 0.21
- 5: C1-C2-O3-C4 -174°; C2-O3-C4-C5 -168°; O3-C4-C5-C6 5°; C5-C6-C7-Cl8 -121°; O3-C4-O9-C10 -134° | 0.25

C=CO[C@H](/C=C\CCl)OC(F)(F)F:

- 1: C1-C2-O3-C4 -6°; C2-O3-C4-C5 -164°; O3-C4-C5-C6 137°; C5-C6-C7-Cl8 -119°; O3-C4-O9-C10 -157° | 0.00
- 2: C1-C2-O3-C4 8°; C2-O3-C4-C5 -83°; O3-C4-C5-C6 145°; C5-C6-C7-Cl8 -111°; O3-C4-O9-C10 -92° | 0.11
- 3: C1-C2-O3-C4 169°; C2-O3-C4-C5 -170°; O3-C4-C5-C6 126°; C5-C6-C7-Cl8 122°; O3-C4-O9-C10 -139° | 0.61
- 4: C1-C2-O3-C4 -11°; C2-O3-C4-C5 -161°; O3-C4-C5-C6 162°; C5-C6-C7-Cl8 -116°; O3-C4-O9-C10 50° | 0.61
- 5: C1-C2-O3-C4 -165°; C2-O3-C4-C5 60°; O3-C4-C5-C6 169°; C5-C6-C7-Cl8 -122°; O3-C4-O9-C10 -78° | 1.02

CC(=O)C/C(=C/C#N)C1CC1:

- 1: C1-C2-C4-C5 70°; C2-C4-C5-C6 -116°; C4-C5-C9-C10 146° | 0.00
- 2: C1-C2-C4-C5 -171°; C2-C4-C5-C6 -114°; C4-C5-C9-C10 67° | 0.03
- 3: C1-C2-C4-C5 -76°; C2-C4-C5-C6 112°; C4-C5-C9-C10 -147° | 0.47
- 4: C1-C2-C4-C5 66°; C2-C4-C5-C6 -117°; C4-C5-C9-C10 146° | 0.51

CC(=O)C/C(=C\C#N)C1CC1:

- 1: C1-C2-C4-C5 -92°; C2-C4-C5-C6 101°; C4-C5-C9-C10 -169° | 0.00
- 2: C1-C2-C4-C5 76°; C2-C4-C5-C6 -108°; C4-C5-C9-C10 -96° | 0.33
- 3: C1-C2-C4-C5 86°; C2-C4-C5-C6 -108°; C4-C5-C9-C10 -150° | 0.34
- 4: C1-C2-C4-C5 -175°; C2-C4-C5-C6 108°; C4-C5-C9-C10 -85° | 0.34
- 5: C1-C2-C4-C5 -171°; C2-C4-C5-C6 84°; C4-C5-C9-C10 84° | 0.56

O=C[C@H]1C=CCOO1:

conformer: shape; ΔE (kcal/mol)
- 1: O1-C2-C3-C4 61°; 0.00
- 2: O1-C2-C3-C4 50°; 1.31
- 3: O1-C2-C3-C4 -134°; 3.29
- 4: O1-C2-C3-C4 -121°; 3.63

COCC#CCN(C)C:

conformer: shape | ΔE (kcal/mol)
- 1: C1-O2-C3-C4 -66°; C5-C6-N7-C8 -62° | 0.00
- 2: C1-O2-C3-C4 65°; C5-C6-N7-C8 -64° | 0.81
- 3: C1-O2-C3-C4 -67°; C5-C6-N7-C8 174° | 0.93
- 4: C1-O2-C3-C4 66°; C5-C6-N7-C8 -63° | 1.01
- 5: C1-O2-C3-C4 180°; C5-C6-N7-C8 62° | 1.14

-----

Acidities (computed, isolated molecules, 298.15 K, ±2 kJ/mol)

**O=C1C=CC(=O)C(CCO)=C1**

ion formed: atom | deprotonation enthalpy (kJ/mol)
O=C1C=CC(=O)C(CC[O-])=C1: O | 1515

**C=CC(SC#N)S(C)(=O)=O**

C=C[C-](SC#N)S(C)(=O)=O: C | 1369
C=CC(SC#N)S([CH2-])(=O)=O: C | 1455

**CC(=O)N1CCC(C2CC2)CC1**

[CH2-]C(=O)N1CCC(C2CC2)CC1: C | 1570

**CCOc1cnnc(C#N)c1S(=O)(=O)C1CCCCCCC1**

CCOc1cnnc(C#N)c1S(=O)(=O)[C-]1CCCCCCC1: C | 1457

**N#Cc1cc(CO)[nH]n1**

N#Cc1cc(CO)[n-]n1: N | 1376
N#Cc1cc(C[O-])[nH]n1: O | 1455

**CC(=O)OCCCCOS(C)(=O)=O**

[CH2-]C(=O)OCCCCOS(C)(=O)=O: C | 1488
[CH2-]S(=O)(=O)OCCCCOC(C)=O: C | 1505

**C#CC1CC(=O)N(C(N)=O)C1**

C#CC1[CH-]C(=O)N(C(N)=O)C1: C | 1484
C#CC1CC(=O)N(C([NH-])=O)C1: N | 1494
[C-]#CC1CC(=O)N(C(N)=O)C1: C | 1541

**CC(C=O)CN**

C[C-](C=O)CN: C | 1511
CC(C=O)C[NH-]: N | 1618

**OCc1nc(O)c[nH]1**

OCc1nc(O)c[n-]1: N | 1432
[O-]c1c[nH]c(CO)n1: O | 1479
[O-]Cc1nc(O)c[nH]1: O | 1501

**CCc1ccc(NCc2cc3ccccc3cn2)cc1F**

CCc1ccc([N-]Cc2cc3ccccc3cn2)cc1F: N | 1489
~~~

Exercise:
Give each line before this that contains "CCl".

Solution:
C=CO[C@H](/C=C/CCl)OC(F)(F)F:
C=CO[C@H](/C=C\CCl)OC(F)(F)F:

Chapter 4. The case of Cameroon 123
- Adopt and implement proactive national policies through increased national budgets
allocated to the agricultural sector, in accordance with the Maputo Agreement of 2003
and the CAADP. Cuts in public funding for agriculture over the past two decades have resulted in
a significant decrease in agricultural performance in the CEMAC zone. However, it should be noted
that the agricultural sector presents the best prospects for Africa to initiate capital accumulation,
productivity gain, growth and multiplier effect throughout the economy. - Reforming land tenure to allow access to land, especially in rural areas and for women and
young people.
The following table summarizes current policies in some countries of CEMAC.
Table 2. Overview of agricultural policies in some countries of the CEMAC zone
Country Issues and Challenges /
Policy Framework
Areas of intervention Action Plan
Chad Issues and Challenges:
Sustainable development of rural
production: growth of competi-
tive value chains by developing
marketing and competitiveness
of agro-silvo-pastoral products.
Strategic Framework:
National strategy for rural devel-
opment with the aim to increase
the production of the rural
economy in a sustainable way
while protecting the environment
and strengthening human and
institutional capacities.
- Create and maintain a
sustainable growth in agri-
cultural production - Support rural organizations
- Develop emerging sectors
- Improve natural resource
management - Decentralize provision of
agricultural services - Improve the public sector’s
efficiency - Improve access to basic
services for the population
and the rural economy- Increased investment in hydro-agricul-
tural and pastoral infrastructure - Expansion of access to quality agricul-
tural inputs and equipment - Extension of access to quality support
services for crop and livestock farmers - Extension of access to credit and
suitable financial services - Diversification of agricultural production,
- Improving the functioning of distri-
bution channels and markets for
products, - Development of emerging sectors
- Crop protection
- Increased investment in hydro-agricul-
Issues and Challenges:
The rural sector is the country’s
backbone for economic develop-
ment that will strengthen poverty
reduction, the fight against
food insecurity and vulnerability,
economic growth and national
Strategic Framework:
Rural sector strategy oriented
toward agricultural development
- Intensification and diver-
sification of agricultural
production - Development of profes-
sional agricultural organi-
zations and sectors - Promoting coordinated
development of local
communities and imple-
mentation of development
infrastructure - Implementation of institu-
tional reforms in the agri-
cultural and rural sector- Improve the productivity of farms,
through livestock, fisheries and forestry
rational intensification - Improve the performance of farms
through efficient production systems - Develop agricultural research
- Restructure and reorganize rural stake-
holders and farmer organizations - Strengthen the human, financial and
material capacities of farmer organiza-
tions - Support increased stakeholders’ partici-
pation to the Chamber of Agriculture - Open up rural areas
- Establish the infrastructure to support
production, distribution and marketing
and reduce vulnerability factors linked to
agricultural activities - Strengthen capacities for planning,
research, advisory support, training and
communication institutions
- Improve the productivity of farms,